Scripture Text: Joshua 24:1-15
“But maybe you don’t want to serve the Lord. You must choose for yourselves today. Today you must decide who you will serve. Will you serve the gods that your ancestors worshiped when they lived on the other side of the Euphrates River? Or will you serve the gods of the Amorites who lived in this land? You must choose for yourselves. But as for me and my family, we will serve the Lord.”
Joshua 24:15

Joshua gathered and spoke to all the Israelites at Shechem. He reminded, encouraged, and challenged them to faithfully obey, serve, and worship the Lord God of Israel until their last breath like Joshua did.
Joshua's divine mission was already fulfilled and the Lord was blessed, pleased, and glorified with his life. Any moment, he will meet and see the Lord face to face. I'm pretty sure the Lord welcomed him as one of His good and faithful servants who lived on earth.
That is why Joshua had peace and joy in his heart because he assured that the Israelites will continue to follow, obey, serve, and worship the Lord (vv. 16, 21,22, 24) and he assured also that his family will serve wholeheartedly the mighty God until the end of their lives mentioned in the last part of verse 15, "But as for me and my family, we will serve the Lord.”
If we say, "Serve God until the end", it means that 100% of our heart, soul, mind, strength is dedicated, committed, and devoted only to the Lord, which means no other gods nor idols in our lives. Serving and worshiping God sincerely and faithfully through our Lord Jesus Christ must be done by all His children/servants forever. Even Satan was rebuked by Jesus, telling him to serve and worship God, found in Luke 4:8 which says,
"And Jesus answered him, It is written, ‘You shall worship the Lord your God, and him only shall you serve.’" (ESV)
1. Who do you serve in your life? What is in your heart that occupies your mind and heart? God, idols, yourself? Better be sure.
Pasted in at this point: a table of results
<<<
Crystal structure (computed, ±0.7 kcal/mol per atom)

### MgCo2Fe3SbP6O24
Space group R3 (No. 146), 111 atoms in the conventional cell
Cell: a = 8.596 Å, c = 20.964 Å
Mg ×3 at 0.6667 0.3333 0.7087; neighbours 6 O at 2.01–2.15 Å
Fe ×3 at 0.6667 0.3333 0.5857; neighbours 6 O at 2.08 Å, 1 Fe at 2.50 Å
Fe ×3 at 0.6667 0.3333 0.4666; neighbours 6 O at 2.04–2.15 Å, 1 Fe at 2.50 Å
Fe ×3 at 0.6667 0.3333 0.9858; neighbours 6 O at 1.91–2.07 Å
Co ×3 at 0.6667 0.3333 0.3385; neighbours 6 O at 2.12–2.22 Å
Co ×3 at 0.6667 0.3333 0.8422; neighbours 6 O at 2.15 Å
Sb ×3 at 0.6667 0.3333 0.1920; neighbours 6 O at 1.91–2.00 Å
P ×9 at 0.2968 0.2906 0.7536; neighbours 4 O at 1.50–1.57 Å
P ×9 at 0.3366 0.9715 0.9203; neighbours 4 O at 1.52–1.59 Å
O ×9 at 0.5031 0.3794 0.0322; neighbours 1 P at 1.50 Å, 1 Fe at 1.91 Å
O ×9 at 0.3036 0.4685 0.7389; neighbours 1 P at 1.53 Å, 1 Fe at 2.04 Å, 1 Co at 2.12 Å
O ×9 at 0.8471 0.5405 0.1488; neighbours 1 P at 1.57 Å, 1 Sb at 1.91 Å
O ×9 at 0.4809 0.3185 0.7705; neighbours 1 P at 1.52 Å, 1 Mg at 2.01 Å, 1 Co at 2.15 Å
O ×9 at 0.3381 0.8681 0.8616; neighbours 1 P at 1.52 Å, 2 Fe at 2.09–2.15 Å
O ×9 at 0.1617 0.9889 0.9246; neighbours 1 P at 1.59 Å, 1 Sb at 2.00 Å, 1 Co at 2.22 Å
O ×9 at 0.4939 0.1622 0.9170; neighbours 1 P at 1.52 Å, 1 Fe at 2.07 Å, 1 Co at 2.15 Å
O ×9 at 0.4763 0.1341 0.6443; neighbours 1 P at 1.52 Å, 1 Fe at 2.08 Å, 1 Mg at 2.15 Å
Volume 447.1 Å³ per formula unit, formation energy -1849 kcal/mol
Same arrangement of atoms: MgNi2Fe3SbP6O24

---

MgCoFe2Ti3P6O24
Space group R3 (No. 146), 111 atoms in the conventional cell
Cell: a = 8.612 Å, c = 21.053 Å
Mg ×3 at 0.6667 0.3333 0.0873
Ti ×3 at 0.6667 0.3333 0.6844
Ti ×3 at 0.6667 0.3333 0.4775
Ti ×3 at 0.6667 0.3333 0.9641
Fe ×3 at 0.6667 0.3333 0.3384
Fe ×3 at 0.6667 0.3333 0.8287
Co ×3 at 0.6667 0.3333 0.2061
P ×9 at 0.9961 0.6994 0.7497
P ×9 at 0.6270 0.6702 0.9164
O ×9 at 0.8556 0.5173 0.0257
O ×9 at 0.1628 0.6806 0.7441
O ×9 at 0.9901 0.8032 0.8073
O ×9 at 0.8305 0.5097 0.7524
O ×9 at 0.8773 0.3613 0.5239
O ×9 at 0.8080 0.8304 0.9340
O ×9 at 0.6458 0.5020 0.9053
O ×9 at 0.6953 0.5316 0.6408
Volume 450.7 Å³ per formula unit, formation energy -2167 kcal/mol
>>>
2. Do you want to be honored by God? Serve Him until the end!
If anyone serves me, he must follow me; and where I am, there will my servant be also. If anyone serves me, the Father will honor him.
John 12:26 (ESV)
Deuteronomy 5:32-33, 6:1-2, 10:12-13; Luke 4:8; John 12:26
Dear God, my desire and prayer is that all believers, my family and all the followers of Jesus Christ, honor and glorify Him 'til the end of their lives; that we may always gladly follow, obey, and do Your Will and serve You forever for Your glory through our Lord Jesus Christ.
Thank You, Holy Spirit, for the assurance of empowerment. In Jesus' name. Amen!